2 Ways Your Air Conditioner Compressor Can Malfunction–And How To Fix It
The compressor on your central air conditioning unit is responsible for pumping refrigerant and triggering the start of the whole cooling system. Problems with the compressor can lead to less refrigerant entering the system, which can impact efficiency, or keep the unit from cooling at all.
There are a few common compressor problems that can affect a central air conditioner. Here are a few of the potential causes – and how you or an air conditioning repair technician can fix the problem.
Compressor Won't Turn On: Thermostat or Control Board
It is pretty simple to tell if the compressor isn't turning on at all. Turn down your thermostat, walk outside, and stand next to your air conditioner's condensing unit. Is the unit quiet? Your compressor likely isn't turning on.
There are two potential fixes for this problem: One you can fix easily on your own, and the other is a more complicated issue requiring an HVAC tech.
The easy fix is to check your thermostat. Are the settings correct? Is the thermostat turned to cooling and the temperature for a number lower than the current temperature inside? Have you changed the batteries recently in the thermostat? Note that dying batteries can mess up the functionality of a thermostat long before any actual display issues begin.
If the thermostat looks to be in order, you want to call in an HVAC tech. Your control board malfunction can be due to electrical problems in the capacitor or compressor itself. Checking and changing those parts should be left to someone who knows how to properly handle the equipment, or you can completely ruin your cooling system.
Compressor Won't Turn Off: Thermostat or Dirty Coils
(simulation data from elsewhere)
____________
# Crystal structure (calculated, ±3 kJ/mol per atom)

### SrPrGa3O7
Space group Cmm2 (No. 35), 48 atoms in the conventional cell
Cell: a = 11.277 Å, b = 11.322 Å, c = 5.273 Å
Sr ×4 at 0.0000 0.1619 0.5081
Pr ×4 at 0.1624 0.5000 0.4911
Ga ×4 at 0.0000 0.3578 0.9649
Ga ×4 at 0.3542 0.5000 0.0354
Ga ×4 at 0.2500 0.2500 0.0013
O ×2 at 0.0000 0.0000 0.1796
O ×2 at 0.0000 0.5000 0.7945
O ×8 at 0.1267 0.2921 0.7961
O ×8 at 0.2823 0.6237 0.2092
O ×4 at 0.0000 0.3712 0.3060
O ×4 at 0.3482 0.5000 0.6954
Volume 168.3 Å³ per formula unit, formation energy -3253 kJ/mol

---

# Crystal structures (±0.9 kcal/mol per atom)

PuGaO3
Space group Pm-3m (No. 221), 5 atoms in the conventional cell
Cell: a = 3.829 Å
Pu ×1 at 0.0000 0.0000 0.0000
Ga ×1 at 0.5000 0.5000 0.5000
O ×3 at 0.5000 0.5000 0.0000
Volume 56.1 Å³ per formula unit, formation energy -325 kcal/mol
Same arrangement of atoms: LiPmO3, BaCoO3, SrCoO3, NiAcO3

RbGaO2
Space group Fd-3m (No. 227), 32 atoms in the conventional cell, origin choice 2
Cell: a = 8.307 Å
Rb ×8 at 0.3750 0.8750 0.8750
Ga ×8 at 0.1250 0.6250 0.6250
O ×16 at 0.5000 0.0000 0.5000
Volume 71.7 Å³ per formula unit, formation energy -188 kcal/mol
Same arrangement of atoms: CsNiO2, RbCoO2, RbAlO2, CsFeO2

* * *

Reaction energies between solids at 0 K (calculated, machine-learned potential)

MoO3 + Tb2O3 ⟶ Tb2MoO6   −1.40 ± 0.15 eV
3 SrO + 2 Nd2O3 ⟶ Sr3Nd4O9   0.69 ± 0.3 eV
9 Li2O + 5 Cr2O3 ⟶ 2 Li9Cr5O12   −3.10 ± 0.7 eV
3 ZrO2 + 2 Yb2O3 ⟶ Yb4Zr3O12   −0.49 ± 0.3 eV

* * *

P2O5 + 4 CaO ⟶ Ca4P2O9   -157 ± 6 kcal/mol
3 HgS + Tl2S ⟶ Tl2Hg3S4   -2 ± 5 kcal/mol
3 GeS2 + 2 Pr2S3 ⟶ Pr4Ge3S12   -11 ± 10 kcal/mol

* * *

3 Na2O + 8 BeO ⟶ Na6Be8O11
Formation energies (kcal/mol): Na2O -98.94; BeO -145.97; Na6Be8O11 -1480.16.
ΔE = 1×(-1480.16) − 3×(-98.94) − 8×(-145.97) ≈ -16 ± 10 kcal/mol

5 AuF3 + 2 ErF3 ⟶ Er2Au5F21
Formation energies (kcal/mol): AuF3 -88.5; ErF3 -408.0; Er2Au5F21 -1281.3.
ΔE = 1×(-1281.3) − 5×(-88.5) − 2×(-408.0) ≈ -23 ± 5 kcal/mol

4 TlI + SnI2 ⟶ Tl4SnI6
Formation energies (kcal/mol): TlI -29.5; SnI2 -35.9; Tl4SnI6 -156.2.
ΔE = 1×(-156.2) − 4×(-29.5) − 1×(-35.9) ≈ -2 ± 1.8 kcal/mol

* * *

3 CsI + ZnI2 ⟶ Cs3ZnI5   -8 ± 1.5 kcal/mol
Si3N4 + 5 PrN ⟶ Pr5Si3N9   -29 ± 13 kcal/mol
SrO + Nd2O3 ⟶ SrNd2O4   3 ± 3 kcal/mol
SiO2 + Er2O3 ⟶ Er2SiO5   -19 ± 3 kcal/mol
Nb2O5 + 4 NiO ⟶ Ni4Nb2O9   -11 ± 6 kcal/mol
2 BaS + HfS2 ⟶ Ba2HfS4   -12 ± 4 kcal/mol

* * *

5 Sb2O5 + Na2O = 2 NaSb5O13   -5.30 ± 0.6 eV
3 CsBr + 2 TbBr3 = Cs3Tb2Br9   -1.70 ± 0.1 eV
4 Li2O + HfO2 = Li8HfO6   -0.75 ± 0.2 eV
3 Cs2Se + 7 Y2Se3 = 2 Cs3Y7Se12   -5.45 ± 1.2 eV

* * *

SiO2 + 2 EuO ⟶ Eu2SiO4
Formation energies (kJ/mol): SiO2 -922; EuO -596; Eu2SiO4 -2293.
ΔE = 1×(-2293) − 1×(-922) − 2×(-596) = -179 ± 11 kJ/mol

V2O5 + 3 CuO ⟶ Cu3V2O8
Formation energies (kJ/mol): V2O5 -1570; CuO -155; Cu3V2O8 -2080.
ΔE = 1×(-2080) − 1×(-1570) − 3×(-155) = -45 ± 20 kJ/mol

ThO2 + GeO2 ⟶ ThGeO4
Formation energies (kJ/mol): ThO2 -1234; GeO2 -580; ThGeO4 -1823.
ΔE = 1×(-1823) − 1×(-1234) − 1×(-580) = -9 ± 10 kJ/mol

2 BiI3 + 3 TlI ⟶ Tl3Bi2I9
Formation energies (kJ/mol): BiI3 -153.2; TlI -123.5; Tl3Bi2I9 -696.3.
ΔE = 1×(-696.3) − 2×(-153.2) − 3×(-123.5) ≈ -19 ± 10 kJ/mol

TaF5 + 2 RbF ⟶ Rb2TaF7
Formation energies (kJ/mol): TaF5 -1923.6; RbF -557.6; Rb2TaF7 -3260.7.
ΔE = 1×(-3260.7) − 1×(-1923.6) − 2×(-557.6) ≈ -222 ± 7 kJ/mol

ZnO + 2 MgO ⟶ Mg2ZnO3
Formation energies (kJ/mol): ZnO -352; MgO -604; Mg2ZnO3 -1539.
ΔE = 1×(-1539) − 1×(-352) − 2×(-604) = 21 ± 10 kJ/mol
____________
The piece goes on here.
Thermostat issues can also make the compressor run all of the time, so, again, make sure the settings are correct and that the batteries are changed.
Compressors can also run excessively due to dirty condenser coils, which are easy enough to clean on your own. Turn off the power to your outside condensing unit using the nearby fuse box. Remove the upper lid of the unit, which should be attached with either flipping latches or screws.
Once the lid is removed, look inside and locate the coils on the interior wall. Those are the condensing coils, which convert gas refrigerant to liquid. Use a hose to spray the coils clean. Make sure you aim the water from inside the unit at a somewhat downward angle so that any excess water ends up on the exterior ground rather than the bottom of the unit.
Reattach the lid properly and restore power before checking your unit for functionality.
For more extensive issues, contact a professional HVAC contractor, like those at Daniel's Heating Air & Plumbing Inc.